Calculus AP test

Originally posted by TheXeelee
Got a 5 on Calc. AB. Easy as pie!:D

Good job! If you go to the Collegeboard's website, you can look at the distribution of AB scores. ABout 18.1% made a 5. In my class of 16, 13 made a 5... which is incredible.

I think about 15% made a 1.... so you have to think, for every one exceptional person in the world, there is one person who has no idea what is going on ;)
I took the c++ AP test back in May and i got my score today...

It was only a 4, but that is pretty good concidering that it is the hardedst test baised on the pass fail rate.
Should I Fear AP Exams?

Um... I'm still in Jr. High. I'm in this midwest talent search thing that students can take SAT's and ACT's through. For some reason, I haven't gotten my score back... :(

I thought that those tests were pretty hard, how bad are the AP tests? Should I start preparing NOW?


Re: Should I Fear AP Exams?

Originally posted by Nivao
I thought that those tests were pretty hard, how bad are the AP tests? Should I start preparing NOW?

Well, you should not have to prepare for them unless you do not take an AP class. Like, my school did not have an AP Physics class when I was there. I could have still have taken the AP Physics test. If you have the class, you do not need to prepare for the test other than just show up everyday and do your work.

Well, that is how the SAT is supposed to work (in theory).
Thanks For the Info

*Breathes sigh of relief and returns to her book*
What book?

I hope I did not imply the AP tests are hard. If you do not take an AP class, you are not required to take an AP test for college.
One Question

Would the fact that I'm in Algebra while most other students are still just starting pre-algebra mean I'm going to be in AP classes? I'm also in gifted science and this JGB thing for English.

Am I desined for this fate?


oh, i was rereading LOTR
I have CCOS
(carefully chosen obsession
Re: One Question

Originally posted by Nivao
Would the fact that I'm in Algebra while most other students are still just starting pre-algebra mean I'm going to be in AP classes? I'm also in gifted science and this JGB thing for English.

Am I desined for this fate?

At your current standing, most students would take AP classes. These classes are great for obtaining college credit while in high school.

Me, I had to work my way to AP calculus. In 9th grade I found out my school had an AP calculus class. I was not sure exactly what it was, but all I knew was that the "elite" students were in AP calc. I was taking algebra in 9th grade while everyone else that was going to take AP calc was in geometry. It is the classic story (fafnir knows)... high test grades, low class grades. Therefore, I was behind everyone. I doubled-up and took algebra II and honors geomtry in my sophomore year. Trig in my junior year... AP calc my senior year. I decided to actually do my homework in AP calc.... so I got a 99% :D In my trig class, my test average was 98 and my homework average was 65... Homework does not mean anything about knowledge.. just if you do your work.

Enough about me....
I say, go for it. Most schools will allow you to drop an AP class after one semster (two quaters or whatever). You cannot take them until your junior and senior year.
i got a 5 on the AB.

also got a 5 on the physics, macroeconomics, and computer science exams :)

only got a 4 on english lit and microeconomics :(
Um... pressure yourself much?

From what I've gathered, 5 is obviously what you strive for on these AP tests. So, like, a 4 is, what? A B-? That's okay. I mean, I'd be dissapointed, but not THAT upset.

Course, if I listened to my parents, I would probably kill myself, too.

"A B?! Are you feeling, all right, Katie? Remember, straight A's. Make us proud, if these grades continue it won't be as easy as you think to make the National Honor Society."

Niether of them were on it, why should I HAVE to be on it?

Re: Um... pressure yourself much?

Originally posted by Nivao
From what I've gathered, 5 is obviously what you strive for on these AP tests. So, like, a 4 is, what? A B-? That's okay. I mean, I'd be dissapointed, but not THAT upset.

Course, if I listened to my parents, I would probably kill myself, too.

Next comes a table of results. The article continues afterwards.
+++
# Relaxed crystal structure (calculated, ±0.03 eV per atom)

### K2LiCuF6
Space group Fm-3m (No. 225), 40 atoms in the conventional cell
Cell: a = 7.847 Å
K ×8 at 0.2500 0.7500 0.2500; neighbours 12 F at 2.78 Å
Li ×4 at 0.0000 0.0000 0.0000; neighbours 6 F at 2.04 Å
Cu ×4 at 0.0000 0.5000 0.0000; neighbours 6 F at 1.88 Å
F ×24 at 0.7394 0.5000 0.5000; neighbours 1 Cu at 1.88 Å, 1 Li at 2.04 Å, 4 K at 2.78 Å
Volume 120.8 Å³ per formula unit, formation energy -25.40 eV per formula unit
Same arrangement of atoms: Sr2SmNbO6, Sr2TbGeO6, Cs2LiSbF6, K2InGaI6
+++
The article goes on here.

"A B?! Are you feeling, all right, Katie? Remember, straight A's. Make us proud, if these grades continue it won't be as easy as you think to make the National Honor Society."

Niether of them were on it, why should I HAVE to be on it?


AP grades don't correlate to class grades (I got a 4 on the US history test, but an A in the class).

Btw, NHS is the easiest thing to get into, so don't worry about that.
Well NHS is the easiest to get into if you do your homework.. unlike me... so people assume I am not smart because I was not in there... NHS means nothing. I know people that are in there that have not one bit of intelligence, but a great work ethic.
Originally posted by string theorist
what the hell are you are sad about? 4's are good enough for any college.
i know :p. it was a joke. im proud of a 4 in eng. lit and microeconomics. i get to skip freshmen english and first semester of economics @ VT.
i know :p. it was a joke. im proud of a 4 in eng. lit and microeconomics. i get to skip freshmen english and first semester of economics @ VT.

Finally received my ap report. Im a bit disappointed: 2 calculus :( (oh well, retake), 3 physics, 2 macroecon :( , 3 english lit., 4 Govt. Likewise, i'll be taking debate instead of freshmen composition this fall. I received 5's on AP US history and European history from previous ap tests, so i practically fulfilled the social science requirements (except maybe econ).

Quite intriguing that the majority of you find calculus to be easy. for some unexplained reason, the concept doesn't come easy to me. oh well, i'll have to retake it.


ohhh... poor string theorist...

look at it this way: how many people even get to take the exams? (wait, what am i talking about? i don't know! i'm a stupid 14 year old!)
